How do you organize imports in Eclipse with Pydev? - eclipse

I'm looking for ways to sort and to remove unused imports. Cmd+Shift+O just adds used modules.
(Apologies if this is a duplicate, I really can't find anything non-Java.)

Another two steps method is :
Cmd+Shift+O to sort the existing imports (and may be pull some new ones)
Run Pylint or PyFlakes to spot unused imports
This way you will avoid the trap of PyDev not finding imports.

I don't know a simple way to do this. My approach is two step:
Delete all imports (or comment them out)
Cmd+Shift+O to build a new set of imports
But PyDev can't always figure out which modules you need (especially when you use aliases), so this isn't foolproof. Always make sure you can revert your changes.

/*
## Relaxed crystal structures (computed, ±6 kJ/mol per atom)

Tc3C4NCl6
Space group P-1 (No. 2), 56 atoms in the conventional cell
Cell: a = 9.390 Å, b = 10.009 Å, c = 12.946 Å, α = 76.83 °, β = 77.68 °, γ = 76.34 °
Tc ×2 at 0.7640 0.6868 0.8362; neighbours 3 Tc at 2.15–2.67 Å, 3 Cl at 2.32–2.35 Å
Tc ×2 at 0.7750 0.7385 0.6643; neighbours 3 Tc at 2.15–2.64 Å, 3 Cl at 2.32–2.34 Å
Tc ×2 at 0.6263 0.9450 0.8641; neighbours 3 Tc at 2.17–2.70 Å, 4 Cl at 2.36–2.73 Å
Tc ×2 at 0.6388 0.9947 0.6906; neighbours 3 Tc at 2.17–2.64 Å, 3 Cl at 2.30–2.34 Å
Tc ×2 at 0.9257 0.8772 0.8245; neighbours 3 Tc at 2.17–2.70 Å, 3 Cl at 2.34–2.36 Å, 1 N at 2.50 Å
Tc ×2 at 0.9301 0.9318 0.6515; neighbours 3 Tc at 2.17–2.64 Å, 4 Cl at 2.35–2.93 Å
C ×2 at 0.1380 0.3778 0.6849; neighbours 2 C at 1.38–1.44 Å
C ×2 at 0.0717 0.2881 0.7765; neighbours 3 C at 1.33–1.44 Å
C ×2 at 0.0684 0.2414 0.8872; neighbours 1 N at 1.16 Å, 1 C at 1.40 Å
C ×2 at 0.0404 0.2972 0.6791; neighbours 2 C at 1.33–1.38 Å
C ×2 at 0.5077 0.3889 0.8035; neighbours 2 C at 1.33–1.38 Å
C ×2 at 0.3631 0.4416 0.8465; neighbours 2 C at 1.38–1.44 Å
C ×2 at 0.4250 0.4734 0.7338; neighbours 3 C at 1.33–1.44 Å
C ×2 at 0.3967 0.5500 0.6331; neighbours 1 N at 1.16 Å, 1 C at 1.40 Å
N ×2 at 0.0755 0.2033 0.9774; neighbours 1 C at 1.16 Å, 1 Tc at 2.50 Å
N ×2 at 0.3732 0.6197 0.5514; neighbours 1 C at 1.16 Å
Cl ×2 at 0.5250 0.8319 0.6513; neighbours 2 Tc at 2.34 Å
Cl ×2 at 0.5092 0.7505 0.9016; neighbours 2 Tc at 2.35–2.36 Å
Cl ×2 at 0.0177 0.6333 0.8460; neighbours 2 Tc at 2.34–2.36 Å
Cl ×2 at 0.0304 0.7124 0.6023; neighbours 2 Tc at 2.33–2.35 Å
Cl ×2 at 0.7878 0.0847 0.8813; neighbours 2 Tc at 2.36 Å
Cl ×2 at 0.1511 0.0173 0.5627; neighbours 2 Tc at 2.39–2.93 Å
Cl ×2 at 0.4032 0.1055 0.9171; neighbours 2 Tc at 2.40–2.73 Å
Cl ×2 at 0.1540 0.9205 0.8394; neighbours 1 Tc at 2.34 Å
Cl ×2 at 0.7901 0.1606 0.6400; neighbours 2 Tc at 2.33–2.35 Å
Cl ×2 at 0.4417 0.1657 0.6390; neighbours 1 Tc at 2.30 Å
Cl ×2 at 0.7514 0.4519 0.8950; neighbours 1 Tc at 2.32 Å
Cl ×2 at 0.7700 0.5457 0.5955; neighbours 1 Tc at 2.32 Å
Volume 283.7 Å³ per formula unit, formation energy 222 kJ/mol

LiNi3
Space group I4/mmm (No. 139), 8 atoms in the conventional cell
Cell: a = 3.519 Å, c = 6.937 Å
Li ×2 at 0.5000 0.5000 0.5000; neighbours 12 Ni at 2.47–2.49 Å
Ni ×4 at 0.0000 0.5000 0.2500; neighbours 8 Ni at 2.47–2.49 Å, 4 Li at 2.47 Å
Ni ×2 at 0.0000 0.0000 0.5000; neighbours 8 Ni at 2.47 Å, 4 Li at 2.49 Å
Volume 42.9 Å³ per formula unit, formation energy 27 kJ/mol

UTc2Sn
Space group Fm-3m (No. 225), 16 atoms in the conventional cell
Cell: a = 6.603 Å
U ×4 at 0.0000 0.5000 0.5000; neighbours 8 Tc at 2.86 Å, 6 Sn at 3.30 Å, 12 U at 4.67 Å
Tc ×8 at 0.2500 0.2500 0.7500; neighbours 4 U at 2.86 Å, 4 Sn at 2.86 Å, 6 Tc at 3.30 Å
Sn ×4 at 0.0000 0.5000 0.0000; neighbours 8 Tc at 2.86 Å, 6 U at 3.30 Å
Volume 72.0 Å³ per formula unit, formation energy -84 kJ/mol

LiCo2Ge
Space group Fm-3m (No. 225), 16 atoms in the conventional cell
Cell: a = 5.598 Å
Li ×4 at 0.5000 0.5000 0.0000; neighbours 8 Co at 2.42 Å, 6 Ge at 2.80 Å
Co ×8 at 0.7500 0.2500 0.7500; neighbours 4 Ge at 2.42 Å, 4 Li at 2.42 Å, 6 Co at 2.80 Å
Ge ×4 at 0.5000 0.0000 0.0000; neighbours 8 Co at 2.42 Å, 6 Li at 2.80 Å
Volume 43.9 Å³ per formula unit, formation energy -85 kJ/mol


Relaxed crystal structures (calculated, ±1.2 kcal/mol per atom)

### KMo3S3
Space group P6_3/m (No. 176), 14 atoms in the conventional cell
Cell: a = 8.671 Å, c = 4.406 Å
*/
The piece goes on here.


How can I have 2 verions of Gensim for summarization in one Jupyter notebook?

I want to have 2 versions of Gensim for using summarization and keyword function from old Gensim.
How can I setup this senario?
In general, a single Jupyter notebook is backed by a single Python interpreter/environment, and popular packages at their 'official' installation paths can only be installed once.
There are a few hackish workarounds suggested in answers like:
Installing multiple versions of a package with pip
However, each workaround presents operational problems.
One approach is to install the older package to a non-standard path (directory) that's still found by Python importing logic (controlled by PYTHONPATH). For example, put/move the older copy of Gensim to a gensim_old package directory. But: this is only likely to work well with very sime ( packages.
With any signficant library (like Gensim) which cross-imports a lot of things from its own utility modules, using the standard paths, lots of things are likely to break unless you dig into all involved individual files to change their import paths. That's kind of kludgey & hard-to-maintain. (Though, to the extent you're just using one old version, say gensim-3.8.3 for the removed summarization feature, perhaps it'd be worth fighting through this process once, then keeping the changes around.)
Another approach is to create a totally-separate Python environment with the alternate version, and only use that other environment from the notebook by a system-call – via either something in Python-code like, or the notebook-cell ! or !! magic-escapes to run a shell command. That is, you give up the ability to run individual interactive lines of Python in that alt environment - but could still send it batches of data, and either capture the console output or observe its output files to continue processing in your notebook.
I'd expect this to be a better option – cleaner & more-maintainable – provided that either the old-version-functionality (summarization) or new-version-functionality (whatever else) can be condensed into one (or a few) single-step scripts.
Another option would be to try to completely copy the gensim.summarization source code files to some new location inside your own project – performing whatever (few, minor) edits are necessary to ensure it works from the alternate location.
One of the reasons that functionality was removed was that its approach to things like tokenization was not consistent/integrated with other Gensim practices – which actually means it's likely to be a little easier to keep it working (given its use of its own idiosyncratic approaches) separately.
Personally I'd rank these three options desirability as:
(best) Section off the summarization tasks to be run via subprocess executions in a separate Python environment, which has only the older package installed.
(maybe ok) Copy the 10 .py files that implement the gensim.summarization' to your own local module. Edit lightly as necessary to ensure they still work. (That should mainly be updating import` lines, but might reuire a few other adaptations to other Python 3.x/Gensim 4.x changes.)
(probably too messy) Install the whole old package to a non-standard directory, edit lots of files to ensure anything you're using still works.
Finally, note that the main reason the feature was removed is that it did not offer very impressive or adaptable results. While I've seen some people say it's worked OK for their applications, I've never seen even so much as a demo where its practices/algorithm – which can only extract some subset of important sentences, never paraphrase – gave impressive results.
So unless you already know that its approach works well for your needs, don't get your hopes up! Good luck.

Stop NetBeans "fixing" imports

How do I stop Netbeans (8.2) automatically "fixing" imports, on every keystroke?
For example,
deleting an import statement halfway through typing the statement [presumably because 'import x' isn't used when you are trying to type 'import x.y' ].
Removing all the imports when I type a ", /*. {, or anything that makes the rest of the program syntactically invalid [presumably because it is "not using" the imports.
It is annoying to have to 'fix-imports' on almost every keystroke, but awful when fix-imports gets it wrong (eg. a program that using java.awt.* and java.util.List, but not java.awt.List)
To be honset I don't get your question exactly. What you describe seems not to be the default behaviour of NetBeans.
From your question it seems that you're writing your imports on your own. This is not necessary. When you want to use an non imported class just use the autocompletion (Ctrl+Space) or organize imports (Ctrl+Shift+i).
I've never had any of the issues that you describe. You might have installed some additional plugins.
The particular plugin that seemed to be causing the problem is
It saves every 1 second but that causes imports to be fixed every 1 second.

Why is "package" keyword sometimes separated by a comment from the package name?

Analyzing sources of CPAN modules I can see something like this:
package # hide from PAUSE
Obviously, it's taken from Try::Tiny, but I have seen this kind of comments between package keyword and package identifier in other modules too.
Why this procedure is used? What is its goal and what benefits does it have?
It is indeed a hack to hide a package from PAUSE's indexer.
When a distribution is uploaded to PAUSE, the indexer will examine each file in the upload, looking for the names of packages that are included in the distribution. Any indexed packages can show up in CPAN search results.
There are many reasons for not wanting the indexer to discover your packages. Your distribution may have many small or insignificant packages that would clutter up the search results for your module. You may have packages defined in your t (test) directory or some other non-standard directory that are not meant to be installed as part of the distribution. Your distribution may include files from a completely different distribution (that somebody else wrote).
The hack works because the indexer strictly looks for the keyword package and an expression that looks like a package name on the same line.
Nowadays, you can include a META.yml file with your distribution. The PAUSE indexer will look for and respect a no_index specification in this file. But this is a relatively new capability of the indexer so older modules and old-timer CPAN contributors will still use the line break hack.
Here's an example of a no_index spec from Forks::Super
- t
- inc
- Sys::CpuAffinity
- Signals::XSIG
- Signals::XSIG::Default
- Signals::XSIG::TieArray56
Sys::CpuAffinity and Signals::XSIG are separate distributions that are also packaged with Forks::Super. Some of the test scripts contain package declarations (e.g., Arbitrary::Test::Package) that shouldn't be indexed.
Okay, here's another shot at this phenomenon ... I've been whacky-hacking Perl for a dozen years and I've rarely seen this packy hack and possibly simply ignored and never bothered to investigate. One thing seems clear, though. There's some hackish processing going on at PAUSE that's been crafted in the good ol' Perl'n'UNIX school of thought that without the shadow of a doubt involves line-oriented text parsing, so they parse those Perl files, possibly even using grep, but rather perl itself, who knows, to extract package names and then kick of some procedure or get some stats or whatnot. And to trip up this procedure and hack around its ways the author splits the package declaration in two lines so the hacky packy grep job doesn't have a clue that there's a package declared right under its nose and the programmer is happy about his hacky skills and the PAUSE stats or whatever it is they're cobbling together are as they should be. Does that make sense?

Why is Groovy Eclipse's Organize imports putting the package declaration below imports, making my file uncompileable?

+++
## Crystal structures of CaFeClO2 (computed, machine-learned potential, ±0.8 kcal/mol)

a) Cm, 93.9 Å³ per formula unit, energy above the lowest 24.3 kcal/mol
   Ca: 3 O at 2.18–3.09 Å, 2 to 4 Cl at 2.79–2.85 Å
   Fe: 3 to 4 O at 1.78–1.95 Å, 0 to 1 Cl at 2.32 Å
   Cl: 0 to 1 Fe at 2.32 Å, 2 to 4 Ca at 2.79–2.85 Å
   O: 1 to 3 Fe at 1.78–1.95 Å, 1 to 2 Ca at 2.18–3.09 Å
b) C2/m, 80.1 Å³ per formula unit, energy above the lowest 0.0 kcal/mol
   Ca: 3 O at 2.28–2.36 Å, 4 Cl at 2.80–2.97 Å
   Fe: 5 O at 1.88–2.01 Å
   Cl: 4 Ca at 2.80–2.97 Å
   O: 2 to 3 Fe at 1.88–2.01 Å, 1 to 2 Ca at 2.28–2.36 Å
c) Pm, 75.7 Å³ per formula unit, energy above the lowest 40.3 kcal/mol
   Ca: 4 to 5 O at 2.27–2.57 Å, 2 to 3 Cl at 2.71–2.90 Å
   Fe: 2 to 4 O at 1.75–1.91 Å, 0 to 4 Cl at 2.44 Å
   Cl: 0 to 4 Fe at 2.44 Å, 1 to 4 Ca at 2.71–2.90 Å
   O: 1 to 2 Fe at 1.75–1.91 Å, 0 to 4 Ca at 2.27–2.57 Å


## Crystal structures of CaFeF5 (±1.1 kcal/mol)

A) C2/c, 100.0 Å³ per formula unit, energy above the lowest 0.2 kcal/mol
   Ca: 7 F at 2.21–2.44 Å
   Fe: 6 F at 1.87–1.97 Å
   F: 2 Fe at 1.97 Å, 1 Ca at 2.44 Å
   F: 1 Fe at 1.87 Å, 1 Ca at 2.21 Å
   F: 1 Fe at 1.93 Å, 2 Ca at 2.29–2.41 Å

B) P2_1/c, 98.0 Å³ per formula unit, energy above the lowest 0.0 kcal/mol
   Ca: 7 F at 2.21–2.46 Å
   Fe: 6 F at 1.86–1.97 Å
   F: 1 Fe at 1.96 Å, 2 Ca at 2.31–2.39 Å
   F: 1 Fe at 1.94 Å, 2 Ca at 2.29–2.38 Å
   F: 1 Fe at 1.86 Å, 1 Ca at 2.22 Å
   F: 1 Fe at 1.86 Å, 1 Ca at 2.21 Å
   F: 2 Fe at 1.96 Å, 1 Ca at 2.46 Å
+++

Why does the organize imports function in the Groovy Eclipse plug-in put imports above the package declaration and make the file uncompileable? Is there a work-around?
The current version of the plug-in gets confused when there are imbalanced parentheses. The editor itself also becomes less helpful for finding and fixing that kind of error. The solution I found was to open the file in another programming editor (such as emacs) to find the unbalanced pair.

How do I find and delete duplicate Perl modules from the library?

I've been using Module::Build to manage my module installation and I've found that I have duplicate versions of a given module in different parts of the library:
This is a concern to me, because I can't be sure that they will stay in sync.
Is there a way to find and remove duplicate files of this sort? Or are these here because of something that I did and can I control that?
That's probably because you added/removed XS code from your module. If you added XS code, the first one is the current one (good), if you removed all XS code, the second one is the current one (not good). This is unlikely to be a long-term problem, so a long-term solution may be unnecessary.
If you run perl -V, you'll notice the order of every path in your #INC. Perl will likely have your i686-linux/site_perl directory before the normal one, so your XS version will get loaded, and the other one will be ignored. It doesn't matter if they're in sync or not, only one will get loaded. Thus, the important thing is that if you remove all the XS code so it becomes a pure-perl module, you'll have to delete the XS version from your tree. This is rare - once you start doing XS, usually it's not removed. Even dual-life modules (List::MoreUtils) keep their XS code and merely have a way to determine if it got installed or not, and have a way to disable the XS code for testing purposes. But they don't actually get rid of the XS code.
Most likely, you added XS code so it was no longer pure-perl, and everything will be fine.
Why? Is it causing a problem? Identifying all the files from a distribution could be tricky, so trying to remove an installed distribution is more likely to cause a problem than leaving things be.
You said you're worried about the installations getting out of sync, but that makes no sense. Why do you care about the state of an installation you're not using?
You will most likely always have some duplicate looking Modules, because the modules are installed in one (or more) of the paths defined in #INC list. If you inspect the modules versions with cpan -l, you will probably discover that they have different versions. Please see this answer for many more details.
However one can always argue to wonder why Perl never supplied a more sane (and people friendly) way to organize and inspect the modules that has been installed.